# Material
## Computed bonds broken and formed (gas phase, 298.15 K, bond dissociation enthalpies in kcal/mol, machine-learned potential, ±0.5 kcal/mol)

ON=Cc1cscn1 + ammonia, N -> Nc1nc(C=NO)cs1 + hydrogen, [H][H]: ΔH 9.5 kcal/mol
  broken: C-H in ON=Cc1cscn1 111.9, N-H in ammonia, N 107.2
  formed: C-N in Nc1nc(C=NO)cs1 105.5, H-H in hydrogen, [H][H] 104.1

ON=Cc1ncccn1 + hydrogen, [H][H] -> C=NO + pyrimidine, c1cncnc1: ΔH -2.3 kcal/mol
  broken: C-C in ON=Cc1ncccn1 107.8, H-H in hydrogen, [H][H] 104.1
  formed: C-H in C=NO 105.3, C-H in pyrimidine, c1cncnc1 108.9


## Computed heats of reaction (gas phase, 298.15 K, ±0.6 to 1.2 kcal/mol)

reaction: type, ΔH (kcal/mol)
CSc1cccc2cc(N(C)CCl)[nH]c12 + Cl -> CSc1cccc2cc(N(C)C)[nH]c12 + ClCl: reverse of the chlorination of a saturated carbon, 32.1
CN(C)c1cc2cccc(SCCl)c2[nH]1 + Cl -> CSc1cccc2cc(N(C)C)[nH]c12 + ClCl: reverse of the chlorination of a saturated carbon, 28.3
NC(N)C(=O)OCC(=O)O + O -> NC(N)C(=O)OCC=O + OO: reverse of the oxidation of the C(=O)-H group with hydrogen peroxide, 88.2
CN=CCOC(=O)C(N)N + O -> NC(N)C(=O)OCC=O + CN: reverse of the imine formation with methylamine, 6.6
CNC(=O)OCC#N + O=C=O -> N#CCOC(=O)NCC(=O)O: reverse of the loss of carbon dioxide, 6.4
CC(=O)O + CNC(=O)OCC#N -> N#CCOC(=O)NCC(=O)O + C: reverse of the exchange of groups with methane, -2.6
O=C(NCC1CC1)NC(F)Cl + Cl -> O=C(NCF)NCC1CC1 + ClCl: reverse of the chlorination of a saturated carbon, 29.3
O=C(NCF)NCC1(Cl)CC1 + Cl -> O=C(NCF)NCC1CC1 + ClCl: reverse of the chlorination of a saturated carbon, 31.2
CC(=O)c1oc2cc(N(C)C)ccc2c1[N+](=O)[O-] + O -> CC(=O)c1cc2ccc(N(C)C)cc2o1 + O[N+](=O)[O-]: reverse of the nitration of the aromatic ring with nitric acid, 21.3
CN(C)c1ccc2cc(C(C)(O)O)oc2c1 -> CC(=O)c1cc2ccc(N(C)C)cc2o1 + O: reverse of the hydration of the carbonyl group, 1.5
CC(C)C(C)(C(F)C(=O)Nc1ncccc1Br)C1(Cl)CCSC1 + Cl -> CC(C)C(C)(C1CCSC1)C(F)C(=O)Nc1ncccc1Br + ClCl: reverse of the chlorination of a saturated carbon, 24.4
CC(C)C(C)(C1CCSC1)C(F)C(=O)Nc1nccc(Cl)c1Br + Cl -> CC(C)C(C)(C1CCSC1)C(F)C(=O)Nc1ncccc1Br + ClCl: reverse of the chlorination of the aromatic ring, 26.7
COCC(CCl)[N+](=O)[O-] + Cl -> COCC(C)[N+](=O)[O-] + ClCl: reverse of the chlorination of a saturated carbon, 26.0
CC + COCC[N+](=O)[O-] -> COCC(C)[N+](=O)[O-] + C: reverse of the exchange of groups with methane, -6.2
C#CCC1CC=CCC1c1cccc(C(C)C)c1 -> C#CCC=Cc1cccc(C(C)C)c1 + C=CC=C: reverse of the Diels-Alder reaction with 1,3-butadiene, 39.3
C#CCCC(Br)c1cccc(C(C)C)c1 -> C#CCC=Cc1cccc(C(C)C)c1 + Br: reverse of the addition of hydrogen bromide to the C=C bond, 16.2
CC(C)(CCS(=O)C1CCSCC1)c1ncsn1 + O -> CC(C)(CCSC1CCSCC1)c1ncsn1 + OO: reverse of the oxidation of the sulfur atom with hydrogen peroxide, 48.5
CC(C)(CCSC1(Cl)CCSCC1)c1ncsn1 + Cl -> CC(C)(CCSC1CCSCC1)c1ncsn1 + ClCl: reverse of the chlorination of a saturated carbon, 31.3
Cc1nc(S(C)(=O)=O)c([N+](=O)[O-])c(S(C)(=O)=O)n1 + O -> Cc1nc(S(C)(=O)=O)cc(S(C)(=O)=O)n1 + O[N+](=O)[O-]: reverse of the nitration of the aromatic ring with nitric acid, 12.5
Cc1nc(S(C)(=O)=O)c(Cl)c(S(C)(=O)=O)n1 + Cl -> Cc1nc(S(C)(=O)=O)cc(S(C)(=O)=O)n1 + ClCl: reverse of the chlorination of the aromatic ring, 20.1
COc1cc(Cl)c(F)nn1 + Cl -> COc1ccc(F)nn1 + ClCl: reverse of the chlorination of the aromatic ring, 25.9
COc1cc([N+](=O)[O-])c(F)nn1 + O -> COc1ccc(F)nn1 + O[N+](=O)[O-]: reverse of the nitration of the aromatic ring with nitric acid, 19.3

# Request
Count the lines further up that hold "and".

# Reply
1

Category Archives: vedic astrology

How to overcome of the cheated boyfriend

Love is the most pretty feeling, in love people truly dedicate with each other and make their life lovely with their love partner. But painful and worse feeling come in the relation when people cheated on their partner and go apart. Cheating is major disrespect. If you are in love with your desire guy, he makes relationship with you but after sometimes, he goes to leave you alone or betrayed you or you want to overcome of cheated boyfriend then just take the help of astrology. if you fall in love with your desire boy, he does the same feeling for you or your relation is going good but suddenly you seem that your boyfriend is dating someone else and he start ignoring you or his behave is change as before and at the last he cheated on you.  So what you’ll do after knowing that he cheated on? How do you get past the pain?  If you truly want to move on or get rid of cheated boyfriend then astrologer will help you.  They have a tactic to change […]

How to End the Existence of Someone

  Sometimes in life, it happens that you get to fall in love with that person who is aware with your feelings but they don’t care about your feelings and never give importance to you. So in that situation the Question occurs is How to End the Existence of Someone? Because it’s really unfair that you are hurting yourself cause of that person who don’t cares about you. So in that situation instead of hurting yourself, it’s better to give up and step out to that feeling. But it’s not that much easy as what you thinking because letting go the feelings are not easier for anyone so for doing that you can take help of us. Our astrologer is the one who can help you to move from this unbearable situation or issues. As by using of astrological tactics we will help you which are easier to accrue and understand.   How to convince your desire one The other situation is that a person whom you like has no idea about your feelings that you like them and as […]

Magic Spell to Get Pregnant with Twins

Become parents is one of the best feelings in the world and everyone wants to have a babies in their life. babies are god gifted to the human being and the couples are very lucky who have baby in their life, a baby is the one who fill whole the family with lots of happiness. Magic spell to get pregnant with twins is a spell who works like icing on cake for the pregnant lady. When a lady get pregnant she wish for having twins baby in her womb and everybody says that all things is in god’s hand, if they wants they will bless a couple with twins. Yes, we know that god is the superior and having the power of all thing but something is depends in our also. Many of people use this magic spell for getting twins baby in their life, magic spell gives 100% result for the couple. And the major purpose behind casting this spell is to make people happy and specially the woman because a girl is the one who is the most […]

Stop Separation and Divorce Problems

Marriage is the relations where two individuals take part and decide to spend their whole life with each other and we know that in the whole world no one have the same mentality. Stop separation and Divorce problem is also the service for this kind of problem. In marriage, two individuals spend their whole life with each other and they both have different mentality but understanding each partner is the main game of the relationship. Because when people fail to understand each other they fail to make their story successful and meet with the separation problem. As another relation marriage is also with full of ups and downs but many of people fails to deal with these ups and down and that causes dispute and divorce, which is definitely neither good for the couple nor for their family. So now by the help of astrologers you can save your relationship and can easily make your married relation successful. Black magic for husband wife relation Break up and divorce ratio is getting increase day by day and the reason behind that […]

Solve Love Marriage problem by Professional   

Love is a beautiful and emotional feeling which can only understand the people who live it. On the same hand Love is a most beautiful gift from the god to the humans because human life is full of ups and down and people get fed up in these all so in that situation Love is the only thing which helps them to get step out from this problem. When we have someone in your life that we love too much then obviously we both always have on a dream to get marry with each other. But in Indian families getting marry with the inter cast person is not allowed, they take it as a big sin. In that condition get love marry with loved one becomes too difficult, but don’t worry nothing is impossible in this life Solve Love Marriage problem by Professional, Inter cast marriage specialist our Guru ji is here to help you by the help of our Guru ji you can make your love partner as your life forever. Make agree parents for love marriage by vashikaran Vashikaran is the best […]

Get what you want by using Black Magic

  Human life is full of desires and it’s a human tendency that our desires never end we always look forwards for something good. You can get what you want by using black magic. Yes, it’s true black magic is a very powerful aspect of astrology. The reason behind that is black magic is fully powered with supernatural power and as everyone aware of those supernatural powers are never ever get fails to complete nay of work. And it is the only reason black magic always gets successful. Whatever desires you have like having a luxury car, a big bungalow, cool lifestyle, big bank balance, successful business or a dream job you can fulfill all of these by using of black magic. Black Magic to Become Rich Wants to get a rich person? Yes, obviously who don’t want this? But as the same hand we all know that become rich is not easy task because it need two things first is hard work and second is good luck and just for once we can ignore a hard work, but we […]

Extra Affair and Relationship Solution by Vashikaran

  Extra affair and relationship solution by vashikaran is a service by our astrologer for the people who is facing problem of cheating in their relationship. in today’s time relationship are become very normal for youngsters, many of people take this as a game or as a just for time pass and that’s the reason after sometimes of relationship they get bore from their partner and start dating with other person and when their partner know this thing they get very upset because no one wants to see their loved one with other person. But they have no option that how to stop this extra affair. So for those kinds of people Vashikaran mantra is the solution by using of vashikaran mantra you –people can easily stop this entire thing and can easily save your relation. Extra marital affair solution In Indian tradition marriage is a very important thing. And for Indian women their husband is everything. Their life starts on their husbands and ends also on their husband. And their ways been loyal with their husband but in return […]

शरद पूर्णिमा आज: चाँद की चाँदनी में करे ये कार्य

आश्विन मास की पूर्णिमा को शरद पूर्णिमा कहते हैं।  साल 2015 में यह दिन 26 अक्टूबर को है। ऐसा कहा जाता है कि इस दिन चंद्रमा की किरणों में अमृत होता है। शरद पूर्णिमा पर चाँद अपनी १६ कलाएं पूर्ण करता है। शरद पूर्णिमा को “कोजागरी” या कोजागर पूर्णिमा के नाम से जाना जाता है। कहा जाता है की शरद पूर्णिमा पर महालक्ष्मी जी  रात को भ्रमण पर निकलती है, यह देखने को की कौन जाग रहा है, जो भी जाग रहा होता है देवी उनके ऊपर अपनी कृपा करती है और जो सो रहा होता है उनके घर में नहीं ठहरती है। लक्ष्मीजी के “को जागर्ति” (कौन जाग रहा है?) कहने के कारण ही इस दिन को कोजागर कहा जाता है।   आज की रात बहुत ख़ास है  और आज की रात निचे लिखे कुछ कार्य करने से आपके बहुत से कार्य सिद्ध हो सकते है। ये है आज की ख़ास रात के ख़ास उपाय 1. जैसा की बताया  था की आज की रात महालक्ष्मी जी रात के  भ्रमण पर निकलती है यह देखने को कौन जाग रहा है।  और […]

नवरात्री में करिये ये कुछ खास उपाय और देखिये कैसे बनते है बिगड़े काम

भारतीय परम्परा में नवरात्रों का अपना अलग ही महत्व है एक तरफ गरबो की धूम तो एक तरफ आस्था का सागर। ऐसा ही  है ये ये नवरात्रे का त्यौहार। 9 दिनों तक चलने वाले इस पर्व में माता के अलग अलग रूपों  में पूजा की जाती है और कहते है अगर आप देवी माँ की सच्ची दिल से पूजा करे तो आप जो चाहते है वो आपको जरूर मिलता है। तो चलिए आपको बताते है ऐसे ही कुछ उपाय जिनमे से  अगर आप एक भी अच्छे से कर लेंगे तो आपके ऊपर जरूर माँ की कृपा होगी और बिगड़े काम बन जायेगे। नवरात्रों में ९ दिन के व्रत रखे और अगर ९ दिन के व्रत ना भी रख पाये तो कम से कम पहला व् आखरी नवरात्र जरूर रखे। प्याज,लहसुन,मदिरा,तम्बाकू आदि का सेवन बिलकुल भी ना करे। और घर में कलेश बिलकुल भी ना करे। श्री सूक्त पाठ ९ दिनों तक लगातार करने से घर में कभी भी आर्थिक संकट नहीं आता है। 9 दिनों तक माता को इत्र तथा शहद चढ़ाये इससे माता बहुत प्रसन्न होती है। और यदि […]

चाहते है खुद का अपना मकान तो करिये ये उपाय

  रोटी कपडा और मकान हर किसी की पहली  जरूरत होती है।  जिंदगी में इन तीनो चीज़ो का होना बहुत जरूरी है। इनमे से रोटी और कपडा तो फिर भी एक बार के लिए हम आसानी से कर लेते है पर खुद का मकान होना और बनाना बहुत ही मुश्किल  काम है। अगर आप भी अपने घर का मकान बनाने का सपना रखते है पर आप अपनी ये जरूरत पूरी करने में असमर्थ हो रहे है तो चिंता मत कीजिये हम आपको ऐसे ही कुछ  उपाय बताने जा रहे है जिनको करने से आपका यह सपना बहुत जल्दी पूरा हो जायेगा। खुद का घर पाने के उपाय रोज सुबह जल्दी उठ कर नहा ले और रोज गणेश जी को लाल फूल चढ़ाये। यह कार्य 21 दिनों तक करे और गणेश जी से समस्या निवारण  हेतु प्रार्थना करे। किसी भी गणेश जी के मंदिर में  5 मंगलवार तक गेंहू और गुड चढ़ाये। मंगलवार को सफ़ेद गाय और बछड़े को भीगी हुई मसूर की दाल और गुड जरूर खिलाये। इसके साथ साथ घोड़े को भी भीगे हुई चने की दाल खिलाये। अपने घर के मंदिर में एक […]